6 Filthy Jokes You Won't Believe Are from the Bible

Statistically speaking, about 80 percent of you are either Christian or Jewish, and about 80 percent of you haven't read the Bible. That probably explains why the book has a reputation for being some nice stories about how you should stop cursing and/or masturbating.
In reality, the Bible is full of unbelievably dirty stories and one-liners about dongs, butts, and so, so much poop, many of which were censored out of the English version. That's right -- people couldn't resist toning things down even when translating the freaking Bible. But when you go back to the original text, you find things like ...
King Rehoboam's Dick-Measuring Contest With His Dead Dad
After King Solomon's death, the kingdom of Israel made like a baby and got split in two. It was a dark period for God's chosen people ... and it all started with a dick joke.
How's that? Well, in 1 Kings Chapter 12, Solomon's son Rehoboam takes the throne, and pretty much all of Israel comes to ask him to "Make the yoke which thy father did put upon us lighter." In other words: "Y'know how your dad liked to treat us like slaves? Can you, like, not do that so much?" The wise elders tell Rehoboam he should be a kinder ruler and win the hearts of the people, but he's having none of that sass.
Instead, Rehoboam consults with "the young men who had grown up with him" (i.e., his frat bros), who advise him on how to handle the situation:
"... thus shalt thou say unto them, My little finger shall be thicker than my father's loins. And now whereas my father did lade you with a heavy yoke, I will add to your yoke: my father hath chastised you with whips, but I will chastise you with scorpions." (1 Kings 12:10-11, King James Version)
Yeah, we've all been there: You're shooting the shit with your drinking buddies, they persuade you to boast about the size of your dong, and Israel gets into a 17-year civil war. Now, some of you have rushed to your Bibles and found that your translation is the much tamer "My little finger shall be thicker than my father's waist," but that's apparently an incorrect translation -- or a less crude version, anyway. The same word is used elsewhere in the Bible to mean "penis." The message is clear: "My little finger is bigger than my dad's cock, so you can just imagine what I'm packing."
In other words, Rehoboam's response to a plea for mercy was to initiate a posthumous dick-measuring contest with a king who was famously able to satisfy a harem of 1,000 women. And hey, speaking of Solomon's legendary privates ...
Solomon Writes About His Boner
As we've told you time and again, just because you're one of the most respected people in history doesn't mean you can't also be a filthy pervert. Biblical figures are no exception -- take the wise old King Solomon, who not only wrote an entire book as a poetic ode to bonin', but somehow managed to slip the whole thing into the Old Testament.
We're talking about Song of Songs -- a book of poetry traditionally attributed to Solomon, presumably based on his own sexual adventures. With his harem of 700 wives and 300 concubines, this guy was pretty much the Old Testament's Teddy Roosevelt of sex-having. But the filthiest bit in the whole book is also probably the easiest to miss. If you take a look at Chapter 5, Verse 14, you'll see a poem written from the point of view of a woman describing her lover:
"His hands are disks of gold set with emerald. His chest is a block of ivory covered with sapphires." (Song of Songs 5:14, God's Word Translation)
However, there are two problems with this translation: 1) the word that was translated as "chest" is actually used for "belly," "loins," or any part of the lower human body, and 2) as you may know, ivory doesn't actually come in blocks -- it tends to be tusk-shaped. Now tell us this: What's a tusk-shaped body part that's covered with blue protrusions?
Yeah, we're talking about a thick, veiny dick here. And if it's true that the women described in the book are Solomon's lovers, then it follows that the dudes are him. In other words, Solomon wrote an entire epic poem just to tell you about how awesome his penis was. No wonder his son felt so inadequate.
Elijah Thinks Your God Is Probably Pooping
A large chunk of the Old Testament is taken up by God trying to convince the people of Israel that Seriously, those idols you guys like worshiping so much? They're not real. Wake up, sheeple! In one of the more memorable instances, the prophet Elijah issues an ultimatum to the prophets of the pagan god Baal: If that guy's really a god, prove it. How? With explosions, of course:
"Let two bulls be given to us ... And you call upon the name of your god, and I will call upon the name of the Lord, and the God who answers by fire, he is God." (1 Kings 18:23-24, English Standard Version)
So, basically, both teams have to build an altar and offer a sacrifice, then wait for their respective deities to light 'em up -- fairly standard my-god-can-beat-up-your-god stuff. Naturally, Baal fails to show up to the party, and his prophets start getting exasperated, so they proceed to do whatever they can think of to elicit a response: they limp around, they cut themselves open with spears, but Baal does nothing.
And then Elijah gets bored and unleashes the sarcasm:
"And at noon Elijah mocked them, saying, 'Cry aloud, for he is a god. Either he is musing, or he is relieving himself, or he is on a journey, or perhaps he is asleep and must be awakened.'" (1 Kings 18:27, English Standard Version)
Some versions interpret the "relieving himself" part as simply "he's busy" -- but no, it's "I bet your god hasn't shown up because he's taking a dump." The original Hebrew word is sig, which can mean "expulsion," defecation," or "bowel movement." Yep, Elijah is being about 900 percent more offensive toward those dudes' deity than Monty Python was of Jesus in Life of Brian.
Oh, and in case you're wondering, Elijah then proceeds to build his own altar and drench it in 12 buckets of water, and then God lights it up in an instant.
Ehud Stabs the Crap Out of Some Dude ... Literally
The Book of Judges is one you don't hear recited at weddings and baptisms a lot, mainly because the whole thing is a grisly, ugly mess, with some of the most twisted, violent murders and sex acts this side of HBO. And that's too bad, because dropped in toward the beginning is a story that seriously sounds like what would happen if the Farrelly brothers co-wrote a movie with Quentin Tarantino.
The story opens with Israel under the thumb of the Moabites, an ancient people who enjoyed conquering and enslaving other ancient peoples. God sends a hero named Ehud to save Israel, which he accomplishes by getting the king of Moab alone in a room and then stabbing the crap out of him:
Neither of them seems particularly concerned about this.
"Ehud came to him while he was sitting alone in his cool roof chamber. And Ehud said, 'I have a message from God for you.' ... Ehud ... took the sword from his right thigh and thrust it into his belly ... and the refuse came out." (Judges 3:20-22, New American Standard Bible)
"Refuse," as in "poop." Yes, Ehud literally stabbed the crap out of him. OK, but how do you escape a palace full of guards after you've just killed their king? Easy -- lock the doors, go out the window, and convince them he's pooping:
"When he had gone out, his servants came and looked, and behold, the doors of the roof chamber were locked; and they said, 'He is only relieving himself in the cool room.' They waited until they became anxious; but behold, he did not open the doors of the roof chamber. Therefore they took the key and opened them, and behold, their master had fallen to the floor dead." (Judges 3:24-25, New American Standard Bible)
By the time the guards realized the stench inside was their king's corpse and not their king's indigestion, Ehud was presumably halfway across the country, laughing his ass off.
St. Paul Invites the Galatians to Cut Off Their Dongs
Unsurprisingly, one of the first things the early Christians were eager to clarify about their new faith as soon as it got started was whether certain parts of Jewish ceremonial law still applied to them -- more specifically, the part about having to slice off their foreskins or burn in hell. The Apostles themselves declared the answer to be "Ew, no" in Acts 15, but there were still plenty of people who disagreed.
In particular, one group in Galatia was such a big fan of circumcision that the Apostle Paul -- who as a Jew himself knew how unpleasant that sort of thing was -- fired off an angry letter in which he wrote:
"I could wish that those who trouble you would even cut themselves off!" (Galatians 5:12, New King James Version)
Now, most Sunday school teachers will tell you that what Paul means is that circumcision fanatics should excommunicate themselves from the church, but that's not it at all -- he's actually telling them to excommunicate their whole penis from the rest of their body. As it turns out, the Greek word used here for "cut off" is pretty much never, ever used metaphorically. It always means a literal, physical cutting ... of the bodily kind.
Other Bible translations phrase it as "go beyond circumcision," "emasculate themselves," "get themselves castrated," and our absolute favorite: "I wish they would go the whole way! I wish they would cut off everything that marks them as men!" In other words, what Paul is really saying here is "If these guys like whacking weenies so much, why don't they just finish the job on themselves? Castrati are really in these days."
David (of "and Goliath" Fame) Is Watching You Poop
You're probably aware of the story of David and Goliath, but what you might not know is that David had many other fun adventures sprawling across three separate books of the Bible that included piles of foreskins and really ugly murder-adultery combos. One of the less Sunday-school-worthy stories finds our favorite giant killer on the run from then-king Saul, who's gotten it into his head that David means to usurp his throne. We're not sure where he got that idea, but it may have had something to do with the prophecy that David would usurp his throne.
David takes the high road and, rather than slingshoting a rock at Saul's forehead, he and his men simply hide in a cave to wait out Saul's latest bout of man-PMS. However, in a sitcom-esque twist, Saul decides to enter the same cave, but is somehow completely oblivious of David's presence there. So what was Saul doing in a cave all alone? Well ...
"And he came to the sheepcotes by the way, where was a cave; and Saul went in to cover his feet: and David and his men remained in the sides of the cave." (1 Samuel 24:3, King James Version)
If you can't figure out what "cover his feet" means, here's a handy visual aid:
Yes, this is an old-timey euphemism for "take a dump." David literally caught the guy who wanted to kill him with his pants down. At this point David sneaks up on Saul ... and cuts off a piece of his tunic, just to prove that he could have killed him right there and didn't. And also that he's seen Saul's butt, we guess. When David confronts Saul later and shows him the cloth, he's so humbled and embarrassed by the whole thing, he promises never to kill David again (and then promptly tries to kill him again a mere two chapters later).
<<<
Relaxed molecules: calculated positions (Å); atoms in the order of the SMILES, hydrogens last

# C=C[C@@H](CF)OC(=O)CCCl

Bonds of each atom but hydrogen, with their lengths:
C1: C2 1.33, H12 1.08, H13 1.08
C2: C1 1.33, C3 1.49, H14 1.09
C3: C2 1.49, C4 1.51, O6 1.44, H15 1.09
C4: C3 1.51, F5 1.39, H16 1.08, H17 1.09
F5: C4 1.39
O6: C3 1.44, C7 1.34
C7: O6 1.34, O8 1.21, C9 1.51
O8: C7 1.21
C9: C7 1.51, C10 1.51, H18 1.09, H19 1.08
C10: C9 1.51, Cl11 1.78, H20 1.08, H21 1.08
Cl11: C10 1.78

atom x y z
C1 -0.94 -1.32 2.53
C2 -0.58 -1.71 1.31
C3 0.63 -1.18 0.61
C4 1.51 -2.30 0.11
F5 2.68 -1.78 -0.42
O6 0.24 -0.43 -0.56
C7 0.01 0.88 -0.36
O8 0.14 1.44 0.70
C9 -0.44 1.54 -1.64
C10 -0.60 3.03 -1.44
Cl11 -1.15 3.78 -2.96
H12 -0.36 -0.58 3.07
H13 -1.82 -1.71 3.01
H14 -1.18 -2.43 0.76
H15 1.20 -0.53 1.27
H16 1.77 -2.96 0.93
H17 1.01 -2.86 -0.68
H18 -1.39 1.09 -1.94
H19 0.28 1.32 -2.42
H20 -1.33 3.26 -0.68
H21 0.34 3.50 -1.18

# C[S@@](=O)C[C@H](N)CCO

Bonds of each atom but hydrogen, with their lengths:
C1: S2 1.79, H10 1.09, H11 1.09, H12 1.09
S2: C1 1.79, O3 1.49, C4 1.80
O3: S2 1.49
C4: S2 1.80, C5 1.53, H13 1.09, H14 1.09
C5: C4 1.53, N6 1.46, C7 1.52, H15 1.10
N6: C5 1.46, H16 1.02, H17 1.02
C7: C5 1.52, C8 1.52, H18 1.09, H19 1.10
C8: C7 1.52, O9 1.41, H20 1.09, H21 1.09
O9: C8 1.41, H22 0.97

atom x y z
C1 -2.04 -2.04 1.30
S2 -0.95 -0.65 1.58
O3 0.40 -1.23 1.81
C4 -0.96 -0.02 -0.11
C5 0.01 1.16 -0.24
N6 -0.73 2.32 -0.74
C7 1.15 0.86 -1.20
C8 2.05 -0.29 -0.77
O9 2.63 -0.08 0.50
H10 -1.60 -2.68 0.53
H11 -2.11 -2.58 2.24
H12 -3.02 -1.68 1.00
H13 -1.98 0.31 -0.32
H14 -0.71 -0.85 -0.77
H15 0.46 1.36 0.74
H16 -1.38 2.65 -0.03
H17 -0.09 3.09 -0.91
H18 0.74 0.66 -2.19
H19 1.77 1.76 -1.29
H20 2.86 -0.39 -1.49
H21 1.49 -1.23 -0.78
H22 2.01 -0.45 1.15

# CC(=O)NCBN(C)C

Bonds of each atom but hydrogen, with their lengths:
C1: C2 1.51, H10 1.10, H11 1.08, H12 1.09
C2: C1 1.51, O3 1.21, N4 1.36
O3: C2 1.21
N4: C2 1.36, C5 1.45, H13 1.00
C5: N4 1.45, B6 1.57, H14 1.10, H15 1.10
B6: C5 1.57, N7 1.39, H16 1.19
N7: B6 1.39, C8 1.45, C9 1.45
C8: N7 1.45, H17 1.08, H18 1.09, H19 1.09
C9: N7 1.45, H20 1.09, H21 1.09, H22 1.09

atom x y z
C1 -3.46 0.68 2.16
C2 -2.13 -0.02 1.97
O3 -1.71 -0.84 2.76
N4 -1.44 0.33 0.85
C5 -0.16 -0.27 0.53
B6 0.42 0.29 -0.82
N7 1.65 -0.12 -1.33
C8 2.20 0.39 -2.57
C9 2.51 -1.09 -0.68
H10 -3.46 1.15 3.15
H11 -3.66 1.43 1.41
H12 -4.25 -0.07 2.14
H13 -1.83 1.01 0.23
H14 0.53 -0.10 1.37
H15 -0.28 -1.36 0.49
H16 -0.19 1.10 -1.45
H17 1.53 1.12 -3.00
H18 3.17 0.86 -2.39
H19 2.35 -0.43 -3.28
H20 3.48 -0.65 -0.44
H21 2.06 -1.46 0.24
H22 2.69 -1.94 -1.34

# O=C=C(CCO)C1CC1

Bonds of each atom but hydrogen, with their lengths:
O1: C2 1.17
C2: O1 1.17, C3 1.32
C3: C2 1.32, C4 1.50, C7 1.49
C4: C3 1.50, C5 1.52, H10 1.09, H11 1.09
C5: C4 1.52, O6 1.41, H12 1.10, H13 1.09
O6: C5 1.41, H14 0.96
C7: C3 1.49, C8 1.52, C9 1.50, H15 1.08
C8: C7 1.52, C9 1.50, H16 1.08, H17 1.09
C9: C7 1.50, C8 1.50, H18 1.09, H19 1.08

atom x y z
O1 0.64 -2.13 2.38
C2 0.64 -1.41 1.46
C3 0.63 -0.60 0.42
C4 0.92 -1.15 -0.95
C5 -0.23 -1.01 -1.94
O6 -0.45 0.32 -2.35
C7 0.38 0.85 0.65
C8 -1.03 1.41 0.63
C9 -0.27 1.32 1.92
H10 1.79 -0.64 -1.37
H11 1.18 -2.21 -0.87
H12 -1.14 -1.45 -1.51
H13 0.01 -1.56 -2.85
H14 -0.68 0.83 -1.57
H15 1.14 1.51 0.25
H16 -1.19 2.39 0.21
H17 -1.84 0.70 0.49
H18 -0.59 0.57 2.64
H19 0.09 2.24 2.36


Bond strengths (calculated, gas phase, 298.15 K, machine-learned potential, ±0.5 kcal/mol)

CC1SCC1CCO:
>>>
Back to the piece.
"Let's see you poop-voyeur your way out of THIS one!"
Luke T. Harrington would be happy to lecture you about the Bible some more over at the Western Branch of American Reform Presbylutheranism. Otherwise, go find him on Twitter.
Related Reading: Ready for some more filthy jokes in austere sources? Check out Shakespeare at his dirtiest. We bet you missed the anal sex references in Romeo and Juliet. And while we're looking at filthy jokes in old works of art, why not check out this medieval penis tree? Oh, and by the way: Shakespeare invented the "yo mama" joke.